Average Maturity Level
Average Maturity Score
What follows is a data listing that someone left in the page.
+++
Enthalpies of isomers of C10H14O, calculated (gas phase, 298.15 K, ±0.9 kJ/mol):

isomer	ΔH relative to the lowest isomer listed (kJ/mol)
O=C[C@H]1C=CCC[C@@H]1C1CC1	0.0
O=C[C@H]1C=CCC[C@H]1C1CC1	2.8

-----

Conformers of CC(C)[C@@H]1C[N@@]1C(C)C, calculated (isolated molecules, atoms numbered as in the SMILES, hydrogens last, machine-learned potential, ±0.4 kJ/mol)

conformer,shape,ΔE (kJ/mol)
1,C1-C2-C4-C5 149°; C5-N6-C7-C8 154°,0.0
2,C1-C2-C4-C5 24°; C5-N6-C7-C8 154°,3.2
3,C1-C2-C4-C5 -93°; C5-N6-C7-C8 153°,4.4
4,C1-C2-C4-C5 148°; C5-N6-C7-C8 41°,15.9
+++
The page goes on here.
1.89 / 4.00
Least Developed Innovation Ecosystem Pillar
Average Maturity Level
Average Maturity Score
1.83 / 4.00
Main Blocker
It seems that companies in this industry don’t perceive innovation as key for their in-market success and growth.
Second Blocker
It seems that companies in this industry don’t necessarily have an ethos towards innovation and don’t want to take actions to be perceived as being innovative. The result is many tend to sidetrack innovation investments.
Third Blocker
It seems that companies in this industry rarely use benchmarking in their innovation strategy efforts. Learning from, comparing to and collaborating with others is not the norm in this industry when it comes to developing innovation strategies.
Average Maturity Level
Average Maturity Score
2.06 / 4.00
Main Blocker
At almost every level of leadership it seems there is a very small commitment displayed toward innovation.
Second Blocker
The senior leadership of the companies in this industry apparently tend to focus primarily on short-term and more predictable objectives rather than long-term and high uncertainty ones.
Third Blocker
The emphasis of the senior leadership seems to be on the core/day-to-day business with long-term investments in innovation given a secondary priority.
Average Maturity Level
Average Maturity Score
2.03 / 4.00
Main Blocker
It seems that managers in this industry need to be offered more in-depth training on how to evaluate innovation ideas and acquire the mindset of venture capital investors.
Second Blocker
The skills and competencies required by employees for innovation are apparently not developed by companies in this industry.
Third Blocker
The innovation strategy is apparently not translated into a clear objectives or initiatives.
Average Maturity Level
Average Maturity Score
1.93 / 4.00
Main Blocker
It seems that most employees of companies in this industry are not willing to change because they are not incentivised to change or look for innovative ways of doing things.
Second Blocker
Apparently, there is low cultural democracy when it comes to innovation in companies across the industry. The culture is typically engineering not creative-based and top-down with decisions being taken based on seniority and hierarchical power.
Third Blocker
It seems that in companies in this industry only a handful of employees are given the opportunity to take their own ideas forward and further their careers. Innovation is not a democratized activity.
Average Maturity Level
Average Maturity Score
1.75 / 4.00
Main Blocker
[a table of results, not part of this page]
____________
## Heats of reaction (calculated, isolated molecules, 298.15 K, ±0.03 eV)

reaction: heat of reaction (eV) | Gibbs energy of reaction (eV)
CCCC1CC1 + CN -> NCCCC1CC1 + C: -0.190 | -0.114
NCCCC1(Cl)CC1 + Cl -> NCCCC1CC1 + ClCl: 1.372 | 1.306
CCCCCCN -> NCCCC1CC1 + [H][H]: 1.554 | 1.218
CC(C)CCCN -> NCCCC1CC1 + [H][H]: 1.619 | 1.276
CC(C)C1COC([N+](=O)[O-])C1Cl + Cl -> CC(C)C1COC([N+](=O)[O-])C1 + ClCl: 1.202 | 1.165
CC(C)C1CC([N+](=O)[O-])OC1Cl + Cl -> CC(C)C1COC([N+](=O)[O-])C1 + ClCl: 1.297 | 1.252
CC(C)C1COC(N)C1 + 2 O -> CC(C)C1COC([N+](=O)[O-])C1 + 3 [H][H]: 4.593 | 4.460
CC + CCC1COC([N+](=O)[O-])C1 -> CC(C)C1COC([N+](=O)[O-])C1 + C: -0.196 | -0.140
CCc1ccc(N)cc1 + COCO -> COC(O)Cc1ccc(N)cc1 + C: -0.418 | -0.298
COC(O)Cc1ccc(N)c(Cl)c1 + Cl -> COC(O)Cc1ccc(N)cc1 + ClCl: 1.330 | 1.294
COC=Cc1ccc(N)cc1 + O -> COC(O)Cc1ccc(N)cc1: -0.625 | -0.134
COC(=O)Cc1ccc(N)cc1 + [H][H] -> COC(O)Cc1ccc(N)cc1: -0.151 | 0.240
C#C + Cc1cccc([Si](C)(C)C)c1 -> C#Cc1cccc([Si](C)(C)C)c1 + C: -0.361 | -0.330
C=Cc1cccc([Si](C)(C)C)c1 -> C#Cc1cccc([Si](C)(C)C)c1 + [H][H]: 1.764 | 1.387
C#Cc1cc(Cl)cc([Si](C)(C)C)c1 + Cl -> C#Cc1cccc([Si](C)(C)C)c1 + ClCl: 1.275 | 1.253
C#Cc1ccc([N+](=O)[O-])c([Si](C)(C)C)c1 + O -> C#Cc1cccc([Si](C)(C)C)c1 + O[N+](=O)[O-]: 1.296 | 1.215
____________
Translating the innovation strategy into individual obtainable goals is apparently seen as a major challenge for companies in this industry.
Second Blocker
Resource allocation for innovation is seems to be an issue for companies in this industry - incremental improvements of the core offerings are typically prioritised over new growth (beyond the core) initiatives.
Third Blocker
It seaman that companies in this industry don’t have in place the right process and structures for innovation.